Allergies are among the most common medical complaints in dogs. While most humans react to allergens with sneezing and coughing, dogs are more likely to develop skin problems. One common treatment for allergens in both species is antihistamines. It's important to know which ones to use and what the possible side effects can be.
(calculated results from elsewhere)
Calculated bonds broken and formed (gas phase, 298.15 K, bond dissociation enthalpies in kcal/mol, ±0.6 kcal/mol)

CN(C)CNc1cccc([N+](=O)[O-])c1 + chloromethane (CCl) -> methane (C) + CN(C)CNc1cc(Cl)cc([N+](=O)[O-])c1: ΔH -4.3 kcal/mol
  broken: H-C in CN(C)CNc1cccc([N+](=O)[O-])c1 113.0, C-Cl in chloromethane (CCl) 83.6
  formed: H-C in methane (C) 104.7, C-Cl in CN(C)CNc1cc(Cl)cc([N+](=O)[O-])c1 96.2


## Calculated molecules in contact (gas phase, best geometry found, against the relaxed molecules far apart, machine-learned potential, ±0.4 kJ/mol)

| pair | energy gained on contact (kJ/mol) | closest contact |
| --- | --- | --- |
| O=C/C=C/S with bromomethane (CBr) | 13 | H···H 2.38 Å |
| urea (NC(N)=O) with sulfur dioxide (O=S=O) | 35 | H···O 2.11 Å |
Allergens cause problems because the immune system recognizes them as a threat to the body. This usually happens because of oversensitization, whether to an airborne allergen or to a type of food. Once the allergen enters your dog's body, the immune system attacks mast cells in the skin, causing a release of histamines and the accompanying symptoms. Antihistamines can prevent this release, providing some relief.
[calculated results, not part of this text]
____________
**Computed bond dissociation enthalpies (gas phase, 298.15 K, ±2 kJ/mol)**

**OCC(Cl)OC(F)(F)F**

bond: radicals formed | bond dissociation enthalpy (kJ/mol)
- C-Cl: OC[CH]OC(F)(F)F + [Cl] (chlorine atom) | 353.4
- C-C: [CH2]O + FC(F)(F)O[CH]Cl | 373.2
- C-O: [OH] (hydroxyl radical) + [CH2]C(Cl)OC(F)(F)F | 400.7
- C-O: OC[CH]Cl + [O]C(F)(F)F | 404.6
- C-H: O[CH]C(Cl)OC(F)(F)F + [H] (hydrogen atom) | 407.3
- C-O: [O]C(Cl)CO + F[C](F)F | 417.8
- C-H: OC[C](Cl)OC(F)(F)F + [H] (hydrogen atom) | 419.7
- O-H: [O]CC(Cl)OC(F)(F)F + [H] (hydrogen atom) | 450.0
- C-F: OCC(Cl)O[C](F)F + [F] (fluorine atom) | 532.3

**CCCN(C)[N+](=O)[O-]**

- N-N: CCC[N]C + O=[N+][O-] | 198.6
- C-C: [CH2]C (ethyl radical) + [CH2]N(C)[N+](=O)[O-] | 343.8
- C-N: CCC[N][N+](=O)[O-] + [CH3] (methyl radical) | 353.5
- C-N: [CH2]CC + C[N][N+](=O)[O-] | 358.4
- C-C: [CH3] (methyl radical) + [CH2]CN(C)[N+](=O)[O-] | 379.9
- C-H: [CH2]N(CCC)[N+](=O)[O-] + [H] (hydrogen atom) | 388.9
- C-H: CC[CH]N(C)[N+](=O)[O-] + [H] (hydrogen atom) | 391.2
- C-H: C[CH]CN(C)[N+](=O)[O-] + [H] (hydrogen atom) | 414.9
- C-H: [CH2]CCN(C)[N+](=O)[O-] + [H] (hydrogen atom) | 426.2

**CCC1CCC(N(C)C)C1**

- C-N: CCC1C[CH]CC1 + C[N]C | 320.7
- C-N: CCC1CCC([N]C)C1 + [CH3] (methyl radical) | 327.5
- C-C: [CH2]C (ethyl radical) + CN(C)C1C[CH]CC1 | 356.8
- C-C: [CH3] (methyl radical) + [CH2]C1CCC(N(C)C)C1 | 373.8
- C-H: CCC1CC[C](N(C)C)C1 + [H] (hydrogen atom) | 376.3
- C-H: [CH2]N(C)C1CCC(CC)C1 + [H] (hydrogen atom) | 388.9
- C-H: CC[C]1CCC(N(C)C)C1 + [H] (hydrogen atom) | 397.7
- C-H: CCC1[CH]CC(N(C)C)C1 + [H] (hydrogen atom) | 403.6
- C-H: CCC1C[CH]C(N(C)C)C1 + [H] (hydrogen atom) | 408.3
- C-H: CCC1[CH]C(N(C)C)CC1 + [H] (hydrogen atom) | 409.5
- C-H: C[CH]C1CCC(N(C)C)C1 + [H] (hydrogen atom) | 413.5
- C-H: [CH2]CC1CCC(N(C)C)C1 + [H] (hydrogen atom) | 424.5

**CC(=O)CNC(=O)NCF**

- C-C: C[C]=O (acetyl radical) + [CH2]NC(=O)NCF | 332.8
- C-H: CC(=O)[CH]NC(=O)NCF + [H] (hydrogen atom) | 339.2
- C-C: [CH3] (methyl radical) + O=[C]CNC(=O)NCF | 368.7
- C-N: [CH2]C(C)=O + [NH]C(=O)NCF | 369.1
- C-N: CC(=O)CN[C]=O + [NH]CF | 396.9
- C-H: [CH2]C(=O)CNC(=O)NCF + [H] (hydrogen atom) | 402.9
- C-N: CC(=O)C[NH] + O=[C]NCF | 406.1
- C-N: CC(=O)CNC([NH])=O + [CH2]F | 407.9
- C-H: CC(=O)CNC(=O)N[CH]F + [H] (hydrogen atom) | 416.3
- N-H: CC(=O)CNC(=O)[N]CF + [H] (hydrogen atom) | 440.1
- N-H: CC(=O)C[N]C(=O)NCF + [H] (hydrogen atom) | 443.0
- C-F: [CH2]NC(=O)NCC(C)=O + [F] (fluorine atom) | 462.8

**C#CCC(=O)CCC(=O)CCO**

- C-C: C#C[CH2] + O=[C]CCC(=O)CCO | 308.0
- C-C: C#CCC([CH2])=O + [CH2]C(=O)CCO | 336.4
- C-C: C#CCC(=O)CCC([CH2])=O + [CH2]O | 349.1
- C-H: C#C[CH]C(=O)CCC(=O)CCO + [H] (hydrogen atom) | 352.2
- C-C: C#CCC(=O)C[CH2] + O=[C]CCO | 365.0
- C-C: C#CC[C]=O + [CH2]CC(=O)CCO | 366.4
- C-C: C#CCC(=O)CC[C]=O + [CH2]CO | 368.1
- C-H: C#CCC(=O)C[CH]C(=O)CCO + [H] (hydrogen atom) | 393.7
- C-H: C#CCC(=O)CCC(=O)[CH]CO + [H] (hydrogen atom) | 394.0
- C-H: C#CCC(=O)[CH]CC(=O)CCO + [H] (hydrogen atom) | 394.0
- C-H: C#CCC(=O)CCC(=O)C[CH]O + [H] (hydrogen atom) | 399.8
- C-O: C#CCC(=O)CCC(=O)C[CH2] + [OH] (hydroxyl radical) | 402.8
- O-H: C#CCC(=O)CCC(=O)CC[O] + [H] (hydrogen atom) | 449.3
- C-C: [C]#C + [CH2]C(=O)CCC(=O)CCO | 492.2
- C-H: [C]#CCC(=O)CCC(=O)CCO + [H] (hydrogen atom) | 559.2

**CSCN(C)C(=O)CC1CC1**

- C-S: C[S] + [CH2]N(C)C(=O)CC1CC1 | 285.2
- C-S: [CH3] (methyl radical) + CN(C[S])C(=O)CC1CC1 | 314.9
- C-C: CSCN(C)[C]=O + [CH2]C1CC1 | 345.0
- C-N: [CH2]SC + C[N]C(=O)CC1CC1 | 349.5
____________
-- end --
The most common antihistamine given to dogs is Benadryl, also called diphendryamine. Many vets use a dose of 1 mg per pound of the dog's weight. Other options include clemastine, chlorpheniramine and hydroxyzine. Hydroxyzine is a very strong antihistamine and may cause more serious side effects than weaker types.
According to Vet Info, about 15 to 20 percent of dogs benefit from the use of antihistamines alone. This number increases to 25 to 40 percent when antihistamines are used in conjunction with fatty acid inhibitors. Vets recommend that you try several antihistamines, since each pet's reaction will be a little different.
Not all antihistamines are right for your dog. Side effects of antihistamines in dogs include drowsiness and lethargy. Some dogs also get diarrhea or nausea. A few will become excitable and nervous when given certain antihistamine medications. You should avoid these. If your dog does become drowsy or tired when you give it antihistamines consider administering them at night, when your pet would normally be sleeping.
One common problem for dog owners who treat their pets with antihistamines is determining the right dose. Always check with your vet before dosing your dog, even if you have the medication in your home. One of the most common difficulties for dogs treated with antihistamines is that the initial dose is too low. Each drug has its own dosing requirements. Follow instructions carefully when administering medication to your pet.
Photo Credits
(simulation data from elsewhere)
/*
Computed conformers (isolated molecules, atoms numbered as in the SMILES, hydrogens last, ±0.4 kJ/mol)

**OC[C@H]1C[N@@]1Cl**

conformer	shape	energy above the lowest (kJ/mol)
1	H7-O1-C2-C3 67°; O1-C2-C3-C4 -147°	0.00
2	H7-O1-C2-C3 -74°; O1-C2-C3-C4 -6°	1.54
3	H7-O1-C2-C3 174°; O1-C2-C3-C4 -157°	10.30
4	H7-O1-C2-C3 -65°; O1-C2-C3-C4 96°	11.10
5	H7-O1-C2-C3 178°; O1-C2-C3-C4 97°	11.96

**COC(=O)C[C@]1(C(C)(C)C(=O)OC)O[C@H](N)[C@@H]1N(C)N**

conformer	shape	energy above the lowest (kJ/mol)
1	C1-O2-C3-O4 4°; O2-C3-C5-C6 125°; C3-C5-C6-C7 -174°; C5-C6-C7-C8 -170°; C6-C7-C10-O11 -91°; hydrogen bond N16-H···O4 2.03 Å	0.00
2	C1-O2-C3-O4 -6°; O2-C3-C5-C6 -63°; C3-C5-C6-C7 -166°; C5-C6-C7-C8 78°; C6-C7-C10-O11 -70°	7.29
3	C1-O2-C3-O4 -2°; O2-C3-C5-C6 -131°; C3-C5-C6-C7 -60°; C5-C6-C7-C8 -36°; C6-C7-C10-O11 -69°	14.53
4	C1-O2-C3-O4 -3°; O2-C3-C5-C6 -150°; C3-C5-C6-C7 -53°; C5-C6-C7-C8 -46°; C6-C7-C10-O11 41°	15.52
5	C1-O2-C3-O4 -7°; O2-C3-C5-C6 -64°; C3-C5-C6-C7 -164°; C5-C6-C7-C8 -44°; C6-C7-C10-O11 -72°; hydrogen bond N20-H···N16 2.17 Å	19.14

**COC(=O)C[C@]1(C(C)(C)C(=O)OC)O[C@@H](N)[C@H]1N(C)N**

conformer	shape	energy above the lowest (kJ/mol)
1	C1-O2-C3-O4 -3°; O2-C3-C5-C6 -111°; C3-C5-C6-C7 157°; C5-C6-C7-C8 -81°; C6-C7-C10-O11 70°; hydrogen bond N16-H···O11 2.05 Å	0.00
2	C1-O2-C3-O4 -2°; O2-C3-C5-C6 -109°; C3-C5-C6-C7 66°; C5-C6-C7-C8 40°; C6-C7-C10-O11 66°; hydrogen bond N16-H···O11 2.02 Å	10.97
3	C1-O2-C3-O4 -2°; O2-C3-C5-C6 -107°; C3-C5-C6-C7 68°; C5-C6-C7-C8 -84°; C6-C7-C10-O11 -120°; hydrogen bond N20-H···N16 2.13 Å	17.65
4	C1-O2-C3-O4 -3°; O2-C3-C5-C6 -108°; C3-C5-C6-C7 148°; C5-C6-C7-C8 -55°; C6-C7-C10-O11 134°; hydrogen bond N20-H···N16 2.18 Å	18.23
5	C1-O2-C3-O4 5°; O2-C3-C5-C6 100°; C3-C5-C6-C7 -70°; C5-C6-C7-C8 -177°; C6-C7-C10-O11 22°; hydrogen bond N20-H···O11 1.88 Å	26.51
*/
The page goes on here.
labrador dog image by muro from
Writer Bio
G.D. Palmer is a freelance writer and illustrator living in Milwaukee, Wis. She has been producing print and Web content for various organizations since 1998 and has been freelancing full-time since 2007. Palmer holds a Bachelor of Arts degree in writing and studio art from Beloit College in Beloit, Wis.